**Given**
____________
Crystal structures (computed, ±1.2 kcal/mol per atom)

### LiBaAl3H2P2O14
Space group Cm (No. 8), 46 atoms in the conventional cell
Cell: a = 12.527 Å, b = 6.510 Å, c = 7.450 Å, β = 122.73 °
Ba ×2 at 0.4930 0.5000 0.0079; neighbours 12 O at 2.66–3.61 Å
Li ×2 at 0.5354 0.0000 0.2462; neighbours 4 O at 1.86–2.19 Å
Al ×2 at 0.4960 0.5000 0.5167; neighbours 6 O at 1.83–1.86 Å
Al ×4 at 0.7466 0.2539 0.5119; neighbours 6 O at 1.85–1.94 Å
P ×2 at 0.2111 0.5000 0.1296; neighbours 4 O at 1.48–1.58 Å
P ×2 at 0.7777 0.5000 0.8847; neighbours 4 O at 1.51–1.55 Å
H ×2 at 0.6670 0.0000 0.6617; neighbours 1 O at 0.98 Å
H ×2 at 0.3183 0.0000 0.3522; neighbours 1 O at 0.97 Å
O ×2 at 0.6417 0.0000 0.8941; neighbours 1 P at 1.48 Å
O ×2 at 0.3610 0.0000 0.1247; neighbours 1 P at 1.51 Å, 1 Li at 1.86 Å
O ×2 at 0.3567 0.5000 0.2375; neighbours 1 P at 1.55 Å, 1 Al at 1.86 Å, 1 Ba at 3.00 Å
O ×2 at 0.6343 0.5000 0.7976; neighbours 1 P at 1.55 Å, 1 Al at 1.86 Å, 1 Ba at 2.93 Å
O ×4 at 0.1726 0.3151 0.2207; neighbours 1 P at 1.58 Å, 1 Al at 1.90 Å, 1 Li at 2.19 Å, 1 Ba at 2.82 Å
O ×4 at 0.8080 0.3098 0.7946; neighbours 1 P at 1.55 Å, 1 Al at 1.85 Å, 1 Ba at 2.82 Å
O ×2 at 0.6755 0.0000 0.5380; neighbours 1 H at 0.98 Å, 1 Li at 1.92 Å, 2 Al at 1.94 Å, 1 Ba at 3.61 Å
O ×2 at 0.3056 0.0000 0.4701; neighbours 1 H at 0.97 Å, 2 Al at 1.86 Å, 1 Ba at 3.55 Å
O ×4 at 0.5877 0.3836 0.4169; neighbours 1 O at 1.52 Å, 2 Al at 1.84–1.91 Å, 1 Ba at 2.71 Å
O ×4 at 0.4002 0.3836 0.6072; neighbours 1 O at 1.52 Å, 2 Al at 1.83–1.88 Å, 1 Ba at 2.66 Å
Volume 255.6 Å³ per formula unit, formation energy -1328 kcal/mol

### BaMgAl3H2P2O14
Space group P1 (No. 1), 23 atoms in the conventional cell
Cell: a = 6.905 Å, b = 6.911 Å, c = 6.967 Å, α = 118.24 °, β = 90.48 °, γ = 118.62 °
Ba ×1 at 0.9931 0.9974 0.9919; neighbours 12 O at 2.68–3.05 Å
Mg ×1 at 0.5517 0.0368 0.6205; neighbours 5 O at 1.93–2.28 Å
Al ×1 at 0.5049 0.0194 0.0197; neighbours 6 O at 1.81–1.96 Å
Al ×1 at 0.0015 0.4881 0.4908; neighbours 6 O at 1.86–1.97 Å
Al ×1 at 0.9883 0.4885 0.0045; neighbours 6 O at 1.82–1.98 Å
P ×1 at 0.2983 0.3872 0.6949; neighbours 4 O at 1.51–1.58 Å
P ×1 at 0.6885 0.6008 0.3011; neighbours 4 O at 1.52–1.55 Å
H ×1 at 0.7303 0.4454 0.7045; neighbours 1 O at 0.98 Å
H ×1 at 0.2863 0.5861 0.2857; neighbours 1 O at 0.98 Å
O ×1 at 0.4170 0.2396 0.6339; neighbours 1 P at 1.51 Å, 1 Mg at 1.99 Å
O ×1 at 0.5925 0.7729 0.3877; neighbours 1 P at 1.52 Å, 1 Mg at 1.93 Å
O ×1 at 0.4883 0.6905 0.8232; neighbours 1 P at 1.58 Å, 1 Al at 1.96 Å, 1 Ba at 2.92 Å
O ×1 at 0.4816 0.3097 0.1639; neighbours 1 P at 1.55 Å, 1 Al at 1.86 Å, 1 Ba at 2.83 Å
O ×1 at 0.1537 0.3396 0.8518; neighbours 1 P at 1.53 Å, 1 Al at 1.90 Å, 1 Ba at 2.73 Å
O ×1 at 0.1447 0.3161 0.4826; neighbours 1 P at 1.53 Å, 1 Al at 1.86 Å, 1 Ba at 2.87 Å
O ×1 at 0.8465 0.6526 0.5027; neighbours 1 P at 1.55 Å, 1 Al at 1.88 Å, 1 Ba at 2.87 Å
O ×1 at 0.8345 0.6563 0.1459; neighbours 1 P at 1.54 Å, 1 Al at 1.89 Å, 1 Ba at 2.80 Å
O ×1 at 0.8640 0.4319 0.7133; neighbours 1 H at 0.98 Å, 2 Al at 1.92–1.98 Å, 1 Mg at 2.28 Å, 1 Ba at 3.05 Å
O ×1 at 0.1275 0.5420 0.2708; neighbours 1 H at 0.98 Å, 2 Al at 1.87 Å, 1 Ba at 2.92 Å
O ×1 at 0.7485 0.1532 0.2495; neighbours 2 Al at 1.82–1.91 Å, 1 Ba at 2.68 Å
O ×1 at 0.7400 0.1687 0.9207; neighbours 2 Al at 1.81 Å, 1 Mg at 1.98 Å, 1 Ba at 2.69 Å
O ×1 at 0.2418 0.8244 0.0778; neighbours 2 Al at 1.86–1.92 Å, 1 Ba at 2.71 Å
O ×1 at 0.2827 0.8226 0.7286; neighbours 2 Al at 1.91–1.97 Å, 1 Mg at 2.16 Å, 1 Ba at 3.02 Å
____________

**Exercise**
One line before this contains "3.02". Quote it in full.

**Solution**
O ×1 at 0.2827 0.8226 0.7286; neighbours 2 Al at 1.91–1.97 Å, 1 Mg at 2.16 Å, 1 Ba at 3.02 Å